Ten points on the fall of the Workers Party
The impeachment of President Dilma Rousseff of Brazil's Workers Party (PT) on August 31 brought to an end of 13 years of center-left rule. Over the last few months, Michel Temer, the conservative who took office after Rousseff, has shifted economic policy toward austerity, but has thus far managed to focus widespread anger on Rousseff's alleged corruption and away from the new regime.
Born amid a massive strike wave in the late 1970s, the PT and its famous working-class leader Luiz Inácio Lula da Silva were seen as political champions of Brazil's working class. But the PT was already bureaucratized by the time Lula won the presidency in 2002--and after riding a decade-long export boom in agricultural and mineral commodities, the PT now finds itself trapped in a downward spiral. When the boom began to sputter as Rousseff began her second term in 2014, the party leadership doubled down on its partnership with Brazil's conservative political elite. But the ruling elite has turned on the PT, even as the party's working-class base has become disillusioned.
Municipal elections in October demonstrated the extent of the rout. The PT lost control of almost all of its previously held major municipal governments as in 2012. In São Paulo, millionaire right-winger João Doria of the misnamed Brazilian Social Democracy Party crushed the PT candidate, and in Rio de Janeiro, two-term PT mayor Eduardo Paes didn't even make it into the runoff against the eventual victor, a right-wing evangelical Christian named Marcelo Crivella. Some of the only good news for the left came when Marcelo Freixo of the left-wing Party for Socialism and Freedom (PSOL) made it into the second round and won more than 40 percent of the votes cast.
Movement for an Independent and Socialist Alternative. In this article written for the Brazilian magazine Caros Amigos and translated into English by Todd Chretien, he explains how the once-mighty PT has come to this and points to prospects for the birth of a new left.
is a longtime socialist activist in Brazil and leading member of the recently formed"Don't let your memories outweigh your hopes."
-- Old Persian saying
1. Thinking about the future of the left after Dilma Rousseff's impeachment and Lula's loss of influence within the working class requires taking a historical perspective. A political cycle of almost four decades is being brought to a close by two defeats that are occurring more or less simultaneously. However, they deserve to be analyzed separately because their meaning, proportions and direction are practically inverse.
The first was the political defeat of the PT's leading nucleus at the hands of its key social bases recently (October 2016), confirmed by the results of the municipal elections. Even more important was the unfavorable turn in the relation of social forces that allowed Michel Temer to take power and command a very broad coalition in support of the austerity plans advocated by Finance Minister Henrique Meirelles.
Anyone who considers both of these developments to be reactionary is deluding themselves dramatically, just as do those who consider both to be progressive. An error committed at the level of strategic assessment entails consequences distinct from those flowing from tactical errors. History provides compelling lessons on this score.

2. Throughout this historic cycle, various oscillations in the balance of forces, some favorable, others not, have come and gone for the working class and its allies. Here is a periodization in outline:
(a) A rise in proletarian and student struggle took place between 1978 and 1981, followed by a fragile stabilization between 1981 and 1984 after the defeat of the ABC strikes, then a new wave of contagion erupted with the campaign for Diretas Já! ("Direct Elections Now!") that led to the negotiated end of the military dictatorship;
(b) A new stabilization occurred between 1985 and 1986 with the civilian administrations of Tancredo Neves and José Sarney and the anti-inflationary/austerity Plan Cruzado, then a new increase in popular mobilizations against hyperinflation that culminated in a electoral campaign carrying Lula into the second round of the presidential elections in 1989;
(c) A new, albeit brief, stabilization began based on the expectations produced by the Plano Collor (promoted by President Fernando Collor de Mello), then a new wave of struggle in May 1992 sparked by unemployment and hyperinflation that ended in a movement to demand "Fora Collor!" ("Collor Out!");
(d) A far more durable stabilization settled in after Franco Itamar's Plano Real tamed inflation and coincided with an unfavorable defensive situation after the defeat of the oil workers strike in 1995;
(e) Struggle resumed between 1995 and 1999, regaining the capacity for mobilization and growing enormously in August 1999 with a demonstration of 100,000 under the banner of "Fora HFC!" ("Out FHC!"), demanding the resignation of President Fernando Henrique Cardoso, but this was cut short when the leadership of the PT and the CUT (Unified Workers Central trade union confederation) looked to an electoral victory on the horizon in 2002 that required political alliances that would not be forthcoming in a context of social radicalization;
(f) Social stabilization endured for an entire decade during the years of the PT's class-collaborationist governments between 2003 and June of 2013 (Lula was elected president in 2002) when an explosion of spontaneous popular protest brought millions into the streets, only to pause during the first half of 2014;
(g) Finally, a sharp, unfavorable political turn commenced with the rise of gigantic and reactionary middle-class mobilizations--inflamed by the Operation Lava Jato ("Operation Car Wash") corruption investigation charges--between March 2015 and March 2016, when some millions backed the juridical-parliamentary coup that brought down Rousseff, thereby closing this long historical cycle.
3. This 40-year cycle was the last stage of a delayed and then accelerated transformation of agrarian Brazil into an urban society, one which marked the transition from military dictatorship to a democratic-electoral regime. Additionally, it encompasses the story of the genesis, rise, peak and decline of the influence of the PT (petismo), which was then transfigured into Lula's personal influence (lulismo) in the working class.
Over the course of these three developments (urbanization, democratization, the decline and fall of petismo), the ruling class managed, through give and take, to avoid opening a revolutionary situation in Brazil like those that arose in Argentina, Venezuela and Bolivia. More than one pre-revolutionary situation did develop over these years, but each time, its development was deftly blocked and contorted, and the ruling class restored governability.
4. The 2002 election of a president with working-class roots in a semi-peripheral capitalist state like Brazil was an atypical event. But it wasn't a surprise. The PT no longer worried the ruling class as it had in 1989. An assessment of the 13 years of the PT in power is irrefutable: Brazilian capitalism was never threatened by the PT.
The PT governments were class-collaborationist. They supported some minor, progressive reforms, such as reducing unemployment, increasing the minimum wage, providing the Bolsa-Família (welfare), and expanding Federal universities and institutes. But it was the rich who benefited most of all from the PT maintaining three important (neo)liberal macroeconomic pillars: a guaranteed primary accounts surplus of at least 3 percent of GDP, the floating exchange rate that kept the currency around 2 Brazilian Reals to the dollar, and inflation targets at less than 6.5 percent per year.
Given all this, we shouldn't be surprised that the bourgeois opposition remained silent for so long, nor is it hard to explain the unconcealed support the government enjoyed from bankers, industrialists, landowners and international investors--so long, that is, as the international situation remained favorable. When that changed, as it did in 2011 and 2012, under the impact of the 2008 global economic crisis, unconditional support for the PT by the ruling class evaporated.
5. For all this, if Brazil is less impoverished and uneducated than it was 10 years ago, it is no less unjust. The historical balance sheet is devastating: the lulista leadership fell prey to Operation Lava Jato, discredited itself before the working class and youth, delivered the enraged middle classes into the hands of the financial and industrial lords of the Avenida Paulista--Sao Paulo's Fifth Avenue--and opened the door to Temer's ultra-reactionary government. These were not the goals for which an entire generation fought so hard.
Between 1978 and 1989, Lula won the confidence of the immense majority of the vanguard of the working class and popular sectors. Lula's prominence was an expression of the social grandeur of the Brazilian proletariat and, paradoxically, of its simplicity and political innocence. He won their allegiance through his courageous leadership of their strikes.
This was a young working class with little education, recently dislocated from the miserable confines of the poorest regions of the country, lacking previous union experience, without traditions of political independence, yet concentrated in great metropolitan centers and, among its best-organized sectors, bearing a indomitable will to struggle.
Reformist illusions that it would be possible to change society without large-scale conflicts, without a break with the ruling classes, were held by a majority of workers, and the strategy of "Lula lá" (put "Lula there" in the presidency) was intertwined with the hopes and expectations of a generation.
6. The working class was not able to maintain control over its organizations and its leaders after the unfavorable turn in the balance of forces in 1995 in the wake of FHC's electoral victory, capped by the Plano Real, and the terrible defeat of the oil workers' strike. Left unattended by the rank and file, the trade union bureaucratic apparatus grew to enormous--really monstrous--proportions, and the PT's apparatus adapted itself electorally to the regime, becoming unrecognizable.
The PT's elected officials had already demonstrated in municipal and state governments, as well as in the National Congress, that they would play an opposition role out of duty, but were not an enemy of the "presidentialist," liberal-democratic regime that arose after 1985. It was not even an irreconcilable enemy of the presidential "re-election statute," an anti-republican and especially reactionary measure.
At least since 1994, the PT had already admitted to the bourgeoisie that it was a party that would take its turn in power, available to govern should a more serious economic or social crisis arise. Lula and his chief of staff, Zé Dirceu, publicly assured the ruling class, more than once, of their commitment to safeguarding institutional governability, in pursuit of which they exerted pressure to control social movements under their influence.
Lula's rise to power was not an improvisation as Néstor Kirchner's had been in Argentina after the economic crash in 2001. Lula wasn't a surprise like Evo Morales' election in Bolivia in 2006. Lula was not considered an enemy like Venezuelan President Hugo Chávez.
7. We must distinguish the reality of the PT governments from perceptions and illusions, which are already playing to Lula's benefit in opinion polls for the 2018 presidential contest.
Economic growth between 2004 and 2008 (interrupted in 2009 before recovering exuberantly in in 2010) has been below average compared to neighboring countries, although inflation has also been lower. Since 2011, Rousseff presided over a phase of stagnation in the Brazilian economy that witnessed a return to reliance on raw material production (agriculture, minerals, etc.).
Countercyclical measures were attempted to no avail. A little of everything was tried: reduction of the Selic rate [a tax on overnight, interbank loans]; Development Bank of Brazil (BNDES) financing for projects by major contractors through the Growth Acceleration Program (PAC), including building hydroelectric dams in the Amazon, new Abreu, Lima and Comperj refineries, and probes for the exploration of subsalt offshore oil; tax exemptions; privatization of airports on generous terms; new and ambitious public-private partnerships, such as stadiums and airports; favoritism and redoubled guarantees for foreign investment; and, finally, a willingness to embark on new labor and social security reforms.
Despite all this, the bourgeoisie was moving slowly, hesitantly, into opposition.
8. The keys to the PT's success in government--until 2015 when Dilma adopted the centrist Brazilian Social Democratic Party's (PSDB) program and turned on the social base of lulismo--were as follows: reduction of unemployment to rates of less than half those prevailing over the previous 90 years; recovery in average wages so that salaries in 2011 reached their 1990 value; increased social mobility, including both the personal and functional distribution of income, although these returned only to 1990s levels, which were scandalously unjust to begin with; a real increase in the minimum wage above inflation; and the extension of Bolsa Família.
These measures aside, it was a government that implemented very few progressive reforms (while putting in place many reactionary ones), but it governed more smoothly than its predecessors.
For all this, these 10 years did not pass in vain. There has been a trade union and political reorganization to the left of the government and its old organizations like the CUT and the PT, even if the process has been a slow experience. The undeniable strengthening of the Party of Socialism and Freedom (PSOL) in the 2016 elections points to what may be in store, but is still up for grabs.
9. Something fundamental changed in 2016, undermining the balance of social forces.
The mass demonstration on the Aveninda Paulista that started in March 2015 made visible an almost subterranean nucleus, still divided very much among itself, of an erratic right wing located within the movement. This movement was on the scale of millions, comprised of the middle and even (although as a minority) popular classes (articulated predominantly through the evangelical sects); it carried the institutional right along behind it.
All this opened a defensive situation from the point of view of the interests of the working class. Lula's trial will be as political as Rousseff's. Any illusion in the neutrality of Operation Lava Jato is fatal. Therefore, we must presume that Lula will be convicted and will not be allowed to run in 2018. And it is unlikely that it will be possible to inspire the working class to take to the streets in his defense, just as it was not possible to mobilize to stop the impeachment.
Regardless, no one on the left should remain neutral with respect to this juridical-political maneuver aimed at preventing Lula from standing as a candidate. This operation is a continuation of an offensive that began in March of 2015 and culminated in impeachment.
We, the revolutionary left, can only bring out criticisms of the PT before the workers, taking stock of its thirteen years in government, if we have the courage to defend Lula against this attack by our class enemies.
10. The combative trade union left and the parties of the socialist left, as well as all revolutionary organizations remain, unfortunately, fragmented. At the same time, these forces command a significant space in which an important discussion can be prepared between the youth and the more organized sectors of the working class where we an argue against backing the PT's candidate in 2018, whoever it may be.
It is already possible to build an alternative in social struggles and during elections. It is possible to overcome this phase of divisions and open one of reorganization through unifications and blocs. This has been shown in practice in Rio de Janeiro with the spectacular mobilization of new militancy connected to PSOL mayoral candidate Marcelo Freixo, who made it into a runoff in October and won over 40 percent of the vote, or 1,632,662 votes.
Some say that the crisis in the PT will lead to tremendous demoralization and that we will have to wait for a whole generation to pass, 25 or 30 years, before an alternative to lulismo on the left will gain influence among the workers. This is the most common argument used against the anti-capitalist left. It ends up as a lament: there is no point in being correct in our criticisms of the PT if we can't break out of our condition as a minority.
It is not difficult to respond to this: yes, it is possible; but there is one big pre-condition. It can only happen when workers and the youth rise up in a great wave of struggle. Anti-capitalist proposals do not gain mass influence outside of revolutionary situations, or at least transitional ones.
Yet an avalanche has already begun. The rupture with petismo will not take place at some uncertain point in the future--there are many millions who have already broken with it. And an enormous part of the youngest generation of workers has already lost hope in lulismo. What's old, rotten and corrupted in the workers' movement and among the youth must be pushed aside to open a path.
As it happens, the rhythm of these two processes is not the same: the collapse of petismo's influence has proceeded more quickly than the construction of new instruments of struggle to replace it. The question is whether or not those breaking with lulismo will find something outside the PT, a force that is irreconcilably opposed to the Temer government, a united left-wing poll of attraction that is sufficiently powerful to serve as a starting point for defending their own interests.
Translated by Todd Chretien

# Exercise
Repeat everything further down word for word.

# Given
Effects of one substituent, computed (gas phase, 298.15 K, ±2 kJ/mol)

Bond dissociation enthalpy:

substituent: molecule | product | bond dissociation enthalpy (kJ/mol)
- mercapto: O=C(O)c1cnc(S)cn1 | O=C(O)c1cnc(S)[c]n1 + [H] | 456
- carboxy: O=C(O)c1cnc(C(=O)O)cn1 | O=C(O)c1[c]nc(C(=O)O)cn1 + [H] | 468
- isopropyl: CC(C)c1cnc(C(=O)O)cn1 | CC(C)c1[c]nc(C(=O)O)cn1 + [H] | 455
- formyl: O=Cc1cnc(C(=O)O)cn1 | O=Cc1[c]nc(C(=O)O)cn1 + [H] | 464
- methoxy: COc1cnc(C(=O)O)cn1 | COc1[c]nc(C(=O)O)cn1 + [H] | 458
- methylthio: CSc1cnc(C(=O)O)cn1 | CSc1[c]nc(C(=O)O)cn1 + [H] | 455
- methylsulfonyl: CS(=O)(=O)c1cnc(C(=O)O)cn1 | CS(=O)(=O)c1[c]nc(C(=O)O)cn1 + [H] | 468
- carbamoyl: NC(=O)c1cnc(C(=O)O)cn1 | NC(=O)c1[c]nc(C(=O)O)cn1 + [H] | 467
- methyl: Cc1cnc(C(=O)O)cn1 | Cc1[c]nc(C(=O)O)cn1 + [H] | 455
- benzyl: O=C(O)c1cnc(Cc2ccccc2)cn1 | O=C(O)c1cnc(Cc2ccccc2)[c]n1 + [H] | 455
- dimethylamino: CN(C)c1cnc(C(=O)O)cn1 | CN(C)c1[c]nc(C(=O)O)cn1 + [H] | 441
- trifluoromethyl: O=C(O)c1cnc(C(F)(F)F)cn1 | O=C(O)c1cnc(C(F)(F)F)[c]n1 + [H] | 462
- acetoxy: CC(=O)Oc1cnc(C(=O)O)cn1 | CC(=O)Oc1[c]nc(C(=O)O)cn1 + [H] | 459
- cyclopropyl: O=C(O)c1cnc(C2CC2)cn1 | O=C(O)c1cnc(C2CC2)[c]n1 + [H] | 455
- aminomethyl: NCc1cnc(C(=O)O)cn1 | NCc1[c]nc(C(=O)O)cn1 + [H] | 456
- tert-butyl: CC(C)(C)c1cnc(C(=O)O)cn1 | CC(C)(C)c1[c]nc(C(=O)O)cn1 + [H] | 451
- bromo: O=C(O)c1cnc(Br)cn1 | O=C(O)c1cnc(Br)[c]n1 + [H] | 462
- hydroxymethyl: O=C(O)c1cnc(CO)cn1 | O=C(O)c1cnc(CO)[c]n1 + [H] | 455
- amino: Nc1cnc(C(=O)O)cn1 | Nc1[c]nc(C(=O)O)cn1 + [H] | 449
- cyano: N#Cc1cnc(C(=O)O)cn1 | N#Cc1[c]nc(C(=O)O)cn1 + [H] | 462
- ethynyl: C#Cc1cnc(C(=O)O)cn1 | C#Cc1[c]nc(C(=O)O)cn1 + [H] | 460
- phenyl: O=C(O)c1cnc(-c2ccccc2)cn1 | O=C(O)c1cnc(-c2ccccc2)[c]n1 + [H] | 448
- vinyl: C=Cc1cnc(C(=O)O)cn1 | C=Cc1[c]nc(C(=O)O)cn1 + [H] | 453
- methoxycarbonyl: COC(=O)c1cnc(C(=O)O)cn1 | COC(=O)c1[c]nc(C(=O)O)cn1 + [H] | 464
- nitro: O=C(O)c1cnc([N+](=O)[O-])cn1 | O=C(O)c1cnc([N+](=O)[O-])[c]n1 + [H] | 466
- fluoro: O=C(O)c1cnc(F)cn1 | O=C(O)c1cnc(F)[c]n1 + [H] | 461
- H: O=C(O)c1cnccn1 | O=C(O)c1cnc[c]n1 + [H] | 457
- acetyl: CC(=O)c1cnc(C(=O)O)cn1 | CC(=O)c1[c]nc(C(=O)O)cn1 + [H] | 464
- acetamido: CC(=O)Nc1cnc(C(=O)O)cn1 | CC(=O)Nc1[c]nc(C(=O)O)cn1 + [H] | 462
- chloro: O=C(O)c1cnc(Cl)cn1 | O=C(O)c1cnc(Cl)[c]n1 + [H] | 462
- ethyl: CCc1cnc(C(=O)O)cn1 | CCc1[c]nc(C(=O)O)cn1 + [H] | 455
- hydroxy: O=C(O)c1cnc(O)cn1 | O=C(O)c1cnc(O)[c]n1 + [H] | 459

Hydrolysis of the C(=O)-N bond with O:

substituent: molecule | product | reaction enthalpy (kJ/mol)
- dimethylphosphino: CP(C)C(N)C(=O)NCC1CCC1 | CP(C)C(N)C(=O)O + NCC1CCC1 | 39
- 4-aminophenyl: Nc1ccc(C(N)C(=O)NCC2CCC2)cc1 | NCC1CCC1 + Nc1ccc(C(N)C(=O)O)cc1 | 39
- cyano: N#CC(N)C(=O)NCC1CCC1 | N#CC(N)C(=O)O + NCC1CCC1 | 44
- propynyl: CC#CC(N)C(=O)NCC1CCC1 | CC#CC(N)C(=O)O + NCC1CCC1 | 40
- phenoxy: NC(Oc1ccccc1)C(=O)NCC1CCC1 | NC(Oc1ccccc1)C(=O)O + NCC1CCC1 | 48
- H: NCC(=O)NCC1CCC1 | NCC(=O)O + NCC1CCC1 | 34

Proton affinity:

substituent: molecule | product | proton affinity (kJ/mol)
- amino: N#CC(N)(N)CB(O)O | [NH+]#CC(N)(N)CB(O)O | 813
- H: N#CC(N)CB(O)O | [NH+]#CC(N)CB(O)O | 820
- phenyl: N#CC(N)(CB(O)O)c1ccccc1 | [NH+]#CC(N)(CB(O)O)c1ccccc1 | 832
- aminomethyl: N#CC(N)(CN)CB(O)O | [NH+]#CC(N)(CN)CB(O)O | 836
- formyl: N#CC(N)(C=O)CB(O)O | [NH+]#CC(N)(C=O)CB(O)O | 800
- 4-cyanophenyl: N#Cc1ccc(C(N)(C#N)CB(O)O)cc1 | N#Cc1ccc(C(N)(C#[NH+])CB(O)O)cc1 | 807
- 2-oxopropyl: CC(=O)CC(N)(C#N)CB(O)O | CC(=O)CC(N)(C#[NH+])CB(O)O | 833

# Solution
Effects of one substituent, computed (gas phase, 298.15 K, ±2 kJ/mol)

Bond dissociation enthalpy:

substituent: molecule | product | bond dissociation enthalpy (kJ/mol)
- mercapto: O=C(O)c1cnc(S)cn1 | O=C(O)c1cnc(S)[c]n1 + [H] | 456
- carboxy: O=C(O)c1cnc(C(=O)O)cn1 | O=C(O)c1[c]nc(C(=O)O)cn1 + [H] | 468
- isopropyl: CC(C)c1cnc(C(=O)O)cn1 | CC(C)c1[c]nc(C(=O)O)cn1 + [H] | 455
- formyl: O=Cc1cnc(C(=O)O)cn1 | O=Cc1[c]nc(C(=O)O)cn1 + [H] | 464
- methoxy: COc1cnc(C(=O)O)cn1 | COc1[c]nc(C(=O)O)cn1 + [H] | 458
- methylthio: CSc1cnc(C(=O)O)cn1 | CSc1[c]nc(C(=O)O)cn1 + [H] | 455
- methylsulfonyl: CS(=O)(=O)c1cnc(C(=O)O)cn1 | CS(=O)(=O)c1[c]nc(C(=O)O)cn1 + [H] | 468
- carbamoyl: NC(=O)c1cnc(C(=O)O)cn1 | NC(=O)c1[c]nc(C(=O)O)cn1 + [H] | 467
- methyl: Cc1cnc(C(=O)O)cn1 | Cc1[c]nc(C(=O)O)cn1 + [H] | 455
- benzyl: O=C(O)c1cnc(Cc2ccccc2)cn1 | O=C(O)c1cnc(Cc2ccccc2)[c]n1 + [H] | 455
- dimethylamino: CN(C)c1cnc(C(=O)O)cn1 | CN(C)c1[c]nc(C(=O)O)cn1 + [H] | 441
- trifluoromethyl: O=C(O)c1cnc(C(F)(F)F)cn1 | O=C(O)c1cnc(C(F)(F)F)[c]n1 + [H] | 462
- acetoxy: CC(=O)Oc1cnc(C(=O)O)cn1 | CC(=O)Oc1[c]nc(C(=O)O)cn1 + [H] | 459
- cyclopropyl: O=C(O)c1cnc(C2CC2)cn1 | O=C(O)c1cnc(C2CC2)[c]n1 + [H] | 455
- aminomethyl: NCc1cnc(C(=O)O)cn1 | NCc1[c]nc(C(=O)O)cn1 + [H] | 456
- tert-butyl: CC(C)(C)c1cnc(C(=O)O)cn1 | CC(C)(C)c1[c]nc(C(=O)O)cn1 + [H] | 451
- bromo: O=C(O)c1cnc(Br)cn1 | O=C(O)c1cnc(Br)[c]n1 + [H] | 462
- hydroxymethyl: O=C(O)c1cnc(CO)cn1 | O=C(O)c1cnc(CO)[c]n1 + [H] | 455
- amino: Nc1cnc(C(=O)O)cn1 | Nc1[c]nc(C(=O)O)cn1 + [H] | 449
- cyano: N#Cc1cnc(C(=O)O)cn1 | N#Cc1[c]nc(C(=O)O)cn1 + [H] | 462
- ethynyl: C#Cc1cnc(C(=O)O)cn1 | C#Cc1[c]nc(C(=O)O)cn1 + [H] | 460
- phenyl: O=C(O)c1cnc(-c2ccccc2)cn1 | O=C(O)c1cnc(-c2ccccc2)[c]n1 + [H] | 448
- vinyl: C=Cc1cnc(C(=O)O)cn1 | C=Cc1[c]nc(C(=O)O)cn1 + [H] | 453
- methoxycarbonyl: COC(=O)c1cnc(C(=O)O)cn1 | COC(=O)c1[c]nc(C(=O)O)cn1 + [H] | 464
- nitro: O=C(O)c1cnc([N+](=O)[O-])cn1 | O=C(O)c1cnc([N+](=O)[O-])[c]n1 + [H] | 466
- fluoro: O=C(O)c1cnc(F)cn1 | O=C(O)c1cnc(F)[c]n1 + [H] | 461
- H: O=C(O)c1cnccn1 | O=C(O)c1cnc[c]n1 + [H] | 457
- acetyl: CC(=O)c1cnc(C(=O)O)cn1 | CC(=O)c1[c]nc(C(=O)O)cn1 + [H] | 464
- acetamido: CC(=O)Nc1cnc(C(=O)O)cn1 | CC(=O)Nc1[c]nc(C(=O)O)cn1 + [H] | 462
- chloro: O=C(O)c1cnc(Cl)cn1 | O=C(O)c1cnc(Cl)[c]n1 + [H] | 462
- ethyl: CCc1cnc(C(=O)O)cn1 | CCc1[c]nc(C(=O)O)cn1 + [H] | 455
- hydroxy: O=C(O)c1cnc(O)cn1 | O=C(O)c1cnc(O)[c]n1 + [H] | 459

Hydrolysis of the C(=O)-N bond with O:

substituent: molecule | product | reaction enthalpy (kJ/mol)
- dimethylphosphino: CP(C)C(N)C(=O)NCC1CCC1 | CP(C)C(N)C(=O)O + NCC1CCC1 | 39
- 4-aminophenyl: Nc1ccc(C(N)C(=O)NCC2CCC2)cc1 | NCC1CCC1 + Nc1ccc(C(N)C(=O)O)cc1 | 39
- cyano: N#CC(N)C(=O)NCC1CCC1 | N#CC(N)C(=O)O + NCC1CCC1 | 44
- propynyl: CC#CC(N)C(=O)NCC1CCC1 | CC#CC(N)C(=O)O + NCC1CCC1 | 40
- phenoxy: NC(Oc1ccccc1)C(=O)NCC1CCC1 | NC(Oc1ccccc1)C(=O)O + NCC1CCC1 | 48
- H: NCC(=O)NCC1CCC1 | NCC(=O)O + NCC1CCC1 | 34

Proton affinity:

substituent: molecule | product | proton affinity (kJ/mol)
- amino: N#CC(N)(N)CB(O)O | [NH+]#CC(N)(N)CB(O)O | 813
- H: N#CC(N)CB(O)O | [NH+]#CC(N)CB(O)O | 820
- phenyl: N#CC(N)(CB(O)O)c1ccccc1 | [NH+]#CC(N)(CB(O)O)c1ccccc1 | 832
- aminomethyl: N#CC(N)(CN)CB(O)O | [NH+]#CC(N)(CN)CB(O)O | 836
- formyl: N#CC(N)(C=O)CB(O)O | [NH+]#CC(N)(C=O)CB(O)O | 800
- 4-cyanophenyl: N#Cc1ccc(C(N)(C#N)CB(O)O)cc1 | N#Cc1ccc(C(N)(C#[NH+])CB(O)O)cc1 | 807
- 2-oxopropyl: CC(=O)CC(N)(C#N)CB(O)O | CC(=O)CC(N)(C#[NH+])CB(O)O | 833